**Given**
____________
Relaxed crystal structure (calculated, ±0.7 kcal/mol per atom)

### CoMn2Fe3P6O24
Space group P1 (No. 1), 36 atoms in the conventional cell
Cell: a = 8.158 Å, b = 8.160 Å, c = 8.498 Å, α = 92.91 °, β = 118.23 °, γ = 117.00 °
Mn ×1 at 0.0018 0.9986 0.0017
Mn ×1 at 1.0000 0.5006 0.5001
Fe ×1 at 0.2983 0.3589 0.6601
Fe ×1 at 0.7015 0.1389 0.8416
Fe ×1 at 0.7018 0.6411 0.3405
Co ×1 at 0.3018 0.8608 0.1622
P ×1 at 0.7899 0.0597 0.5346
P ×1 at 0.2031 0.4541 0.2496
P ×1 at 0.5232 0.7555 0.9646
P ×1 at 0.4758 0.2443 0.0361
P ×1 at 0.7971 0.5465 0.7501
P ×1 at 0.2106 0.9401 0.4650
O ×1 at 0.4313 0.4974 0.3231
O ×1 at 0.6418 0.6792 0.1044
O ×1 at 0.8033 0.8972 0.4625
O ×1 at 0.8378 0.0638 0.7329
O ×1 at 0.5739 0.0405 0.3944
O ×1 at 0.9711 0.2660 0.5595
O ×1 at 0.0350 0.2492 0.0911
O ×1 at 0.1554 0.4425 0.4074
O ×1 at 0.5709 0.1627 0.9662
O ×1 at 0.3313 0.6049 0.7654
O ×1 at 0.2955 0.0865 0.0611
O ×1 at 0.8282 0.3910 0.8212
O ×1 at 0.1717 0.6098 0.1772
O ×1 at 0.7068 0.9128 0.9420
O ×1 at 0.6685 0.3953 0.2346
O ×1 at 0.4271 0.8386 0.0319
O ×1 at 0.8436 0.5589 0.5913
O ×1 at 0.9661 0.7510 0.9087
O ×1 at 0.0281 0.7342 0.4396
O ×1 at 0.4255 0.9599 0.6059
O ×1 at 0.1629 0.9342 0.2661
O ×1 at 0.1963 0.1035 0.5341
O ×1 at 0.3540 0.3181 0.8951
O ×1 at 0.5690 0.5035 0.6779
Volume 417.9 Å³ per formula unit, formation energy −1795 kcal/mol

* * *

Relaxed crystal structures (±1.2 kcal/mol per atom)

CdCu3Ti4O12
Space group Im-3 (No. 204), 40 atoms in the conventional cell
Cell: a = 7.358 Å
Ti ×8 at 0.2500 0.7500 0.7500
Cd ×2 at 0.5000 0.5000 0.5000
Cu ×6 at 0.0000 0.5000 0.5000
O ×24 at 0.0000 0.1794 0.3037
Volume 199.1 Å³ per formula unit, formation energy -1084 kcal/mol
Same arrangement of atoms: Cu3YTi4O12, MgCu3Ni4O12, CaCu3Mn4O12, MgCu3V4O12

ZnMn11O16
Space group C222 (No. 21), 56 atoms in the conventional cell
Cell: a = 8.138 Å, b = 9.306 Å, c = 8.141 Å
Mn ×8 at 0.8760 0.6243 0.1267
Mn ×8 at 0.8737 0.8757 0.3764
Mn ×4 at 0.7500 0.2500 0.2503
Mn ×2 at 0.0000 0.0000 0.0000
Zn ×2 at 0.5000 0.0000 0.5000
O ×8 at 0.8605 0.8659 0.1404
O ×8 at 0.1104 0.8841 0.3880
O ×8 at 0.3636 0.1307 0.3643
O ×8 at 0.1119 0.3838 0.8898
Volume 308.3 Å³ per formula unit, formation energy -1343 kcal/mol

K3VO8
Space group I-42m (No. 121), 24 atoms in the conventional cell
Cell: a = 6.655 Å, c = 7.546 Å
K ×4 at 0.5000 0.0000 0.7500
K ×2 at 0.5000 0.5000 0.5000
V ×2 at 0.5000 0.5000 0.0000
O ×8 at 0.2941 0.7059 0.0120
O ×8 at 0.8644 0.1356 0.6848
Volume 167.1 Å³ per formula unit, formation energy -397 kcal/mol
Same arrangement of atoms: K3CrO8, Rb3NbO8, K3NbO8

Fe4Si
Space group Fmmm (No. 69), 20 atoms in the conventional cell
Cell: a = 3.021 Å, b = 4.043 Å, c = 18.925 Å
Fe ×8 at 0.0000 0.0000 0.4050
Fe ×8 at 0.5000 0.0000 0.3015
Si ×4 at 0.0000 0.5000 0.5000
Volume 57.8 Å³ per formula unit, formation energy -2 kcal/mol

Dy4Te3S4
Space group C2/m (No. 12), 22 atoms in the conventional cell
Cell: a = 6.688 Å, b = 13.740 Å, c = 6.675 Å, β = 102.91 °
Dy ×8 at 0.2597 0.1593 0.2554
Te ×4 at 0.8668 0.5000 0.6347
Te ×2 at 0.5000 0.5000 0.0000
S ×4 at 0.5000 0.2878 0.5000
S ×4 at 0.5000 0.2178 0.0000
Volume 299.0 Å³ per formula unit, formation energy -500 kcal/mol

CaCo2P2
Space group I4/mmm (No. 139), 10 atoms in the conventional cell
Cell: a = 3.847 Å, c = 9.508 Å
Ca ×2 at 0.5000 0.5000 0.5000
Co ×4 at 0.5000 0.0000 0.2500
P ×4 at 0.5000 0.5000 0.1279
Volume 70.4 Å³ per formula unit, formation energy -99 kcal/mol
Same arrangement of atoms: HfNi2Si2, CaAl2Ga2, ThCr2Si2, CeMn2Si2
____________

**Exercise**
Repeat everything above word for word.

**Solution**
Relaxed crystal structure (calculated, ±0.7 kcal/mol per atom)

### CoMn2Fe3P6O24
Space group P1 (No. 1), 36 atoms in the conventional cell
Cell: a = 8.158 Å, b = 8.160 Å, c = 8.498 Å, α = 92.91 °, β = 118.23 °, γ = 117.00 °
Mn ×1 at 0.0018 0.9986 0.0017
Mn ×1 at 1.0000 0.5006 0.5001
Fe ×1 at 0.2983 0.3589 0.6601
Fe ×1 at 0.7015 0.1389 0.8416
Fe ×1 at 0.7018 0.6411 0.3405
Co ×1 at 0.3018 0.8608 0.1622
P ×1 at 0.7899 0.0597 0.5346
P ×1 at 0.2031 0.4541 0.2496
P ×1 at 0.5232 0.7555 0.9646
P ×1 at 0.4758 0.2443 0.0361
P ×1 at 0.7971 0.5465 0.7501
P ×1 at 0.2106 0.9401 0.4650
O ×1 at 0.4313 0.4974 0.3231
O ×1 at 0.6418 0.6792 0.1044
O ×1 at 0.8033 0.8972 0.4625
O ×1 at 0.8378 0.0638 0.7329
O ×1 at 0.5739 0.0405 0.3944
O ×1 at 0.9711 0.2660 0.5595
O ×1 at 0.0350 0.2492 0.0911
O ×1 at 0.1554 0.4425 0.4074
O ×1 at 0.5709 0.1627 0.9662
O ×1 at 0.3313 0.6049 0.7654
O ×1 at 0.2955 0.0865 0.0611
O ×1 at 0.8282 0.3910 0.8212
O ×1 at 0.1717 0.6098 0.1772
O ×1 at 0.7068 0.9128 0.9420
O ×1 at 0.6685 0.3953 0.2346
O ×1 at 0.4271 0.8386 0.0319
O ×1 at 0.8436 0.5589 0.5913
O ×1 at 0.9661 0.7510 0.9087
O ×1 at 0.0281 0.7342 0.4396
O ×1 at 0.4255 0.9599 0.6059
O ×1 at 0.1629 0.9342 0.2661
O ×1 at 0.1963 0.1035 0.5341
O ×1 at 0.3540 0.3181 0.8951
O ×1 at 0.5690 0.5035 0.6779
Volume 417.9 Å³ per formula unit, formation energy −1795 kcal/mol

* * *

Relaxed crystal structures (±1.2 kcal/mol per atom)

CdCu3Ti4O12
Space group Im-3 (No. 204), 40 atoms in the conventional cell
Cell: a = 7.358 Å
Ti ×8 at 0.2500 0.7500 0.7500
Cd ×2 at 0.5000 0.5000 0.5000
Cu ×6 at 0.0000 0.5000 0.5000
O ×24 at 0.0000 0.1794 0.3037
Volume 199.1 Å³ per formula unit, formation energy -1084 kcal/mol
Same arrangement of atoms: Cu3YTi4O12, MgCu3Ni4O12, CaCu3Mn4O12, MgCu3V4O12

ZnMn11O16
Space group C222 (No. 21), 56 atoms in the conventional cell
Cell: a = 8.138 Å, b = 9.306 Å, c = 8.141 Å
Mn ×8 at 0.8760 0.6243 0.1267
Mn ×8 at 0.8737 0.8757 0.3764
Mn ×4 at 0.7500 0.2500 0.2503
Mn ×2 at 0.0000 0.0000 0.0000
Zn ×2 at 0.5000 0.0000 0.5000
O ×8 at 0.8605 0.8659 0.1404
O ×8 at 0.1104 0.8841 0.3880
O ×8 at 0.3636 0.1307 0.3643
O ×8 at 0.1119 0.3838 0.8898
Volume 308.3 Å³ per formula unit, formation energy -1343 kcal/mol

K3VO8
Space group I-42m (No. 121), 24 atoms in the conventional cell
Cell: a = 6.655 Å, c = 7.546 Å
K ×4 at 0.5000 0.0000 0.7500
K ×2 at 0.5000 0.5000 0.5000
V ×2 at 0.5000 0.5000 0.0000
O ×8 at 0.2941 0.7059 0.0120
O ×8 at 0.8644 0.1356 0.6848
Volume 167.1 Å³ per formula unit, formation energy -397 kcal/mol
Same arrangement of atoms: K3CrO8, Rb3NbO8, K3NbO8

Fe4Si
Space group Fmmm (No. 69), 20 atoms in the conventional cell
Cell: a = 3.021 Å, b = 4.043 Å, c = 18.925 Å
Fe ×8 at 0.0000 0.0000 0.4050
Fe ×8 at 0.5000 0.0000 0.3015
Si ×4 at 0.0000 0.5000 0.5000
Volume 57.8 Å³ per formula unit, formation energy -2 kcal/mol

Dy4Te3S4
Space group C2/m (No. 12), 22 atoms in the conventional cell
Cell: a = 6.688 Å, b = 13.740 Å, c = 6.675 Å, β = 102.91 °
Dy ×8 at 0.2597 0.1593 0.2554
Te ×4 at 0.8668 0.5000 0.6347
Te ×2 at 0.5000 0.5000 0.0000
S ×4 at 0.5000 0.2878 0.5000
S ×4 at 0.5000 0.2178 0.0000
Volume 299.0 Å³ per formula unit, formation energy -500 kcal/mol

CaCo2P2
Space group I4/mmm (No. 139), 10 atoms in the conventional cell
Cell: a = 3.847 Å, c = 9.508 Å
Ca ×2 at 0.5000 0.5000 0.5000
Co ×4 at 0.5000 0.0000 0.2500
P ×4 at 0.5000 0.5000 0.1279
Volume 70.4 Å³ per formula unit, formation energy -99 kcal/mol
Same arrangement of atoms: HfNi2Si2, CaAl2Ga2, ThCr2Si2, CeMn2Si2